**Given**
<<<
Crystal structures (calculated, ±0.03 eV per atom)

### Rb2LiNb2Te2O12
Space group P1 (No. 1), 19 atoms in the conventional cell
Cell: a = 7.313 Å, b = 7.322 Å, c = 7.367 Å, α = 60.27 °, β = 60.97 °, γ = 60.35 °
Rb ×1 at 0.3155 0.8831 0.4117
Rb ×1 at 0.5828 0.0815 0.7702
Li ×1 at 0.6602 0.2729 0.2851
Nb ×1 at 0.0436 0.4917 0.4738
Nb ×1 at 0.5128 0.5223 0.9466
Te ×1 at 0.0036 0.5004 0.9940
Te ×1 at 0.0027 0.0029 0.9913
O ×1 at 0.9406 0.8115 0.9210
O ×1 at 0.3436 0.4259 0.3111
O ×1 at 0.3279 0.8240 0.9234
O ×1 at 0.9535 0.4315 0.2969
O ×1 at 0.9572 0.8139 0.3068
O ×1 at 0.3130 0.4374 0.9261
O ×1 at 0.0693 0.1857 0.0706
O ×1 at 0.6959 0.5654 0.6664
O ×1 at 0.6868 0.1858 0.0621
O ×1 at 0.0687 0.5588 0.6902
O ×1 at 0.0660 0.1820 0.6750
O ×1 at 0.6974 0.5557 0.0633
Volume 282.3 Å³ per formula unit, formation energy -37.96 eV per formula unit

### Rb2LiNb2Te2O12
Space group P1 (No. 1), 19 atoms in the conventional cell
Cell: a = 7.373 Å, b = 7.424 Å, c = 7.431 Å, α = 60.48 °, β = 62.66 °, γ = 60.52 °
Rb ×1 at 0.4320 0.8758 0.3000
Rb ×1 at 0.7115 0.1089 0.5733
Li ×1 at 0.1297 0.6271 0.1342
Nb ×1 at 0.0199 0.4850 0.5113
Nb ×1 at 0.5158 0.5153 0.9574
Te ×1 at 0.9844 0.4974 0.0100
Te ×1 at 0.9775 0.0185 0.0089
O ×1 at 0.9199 0.8051 0.9496
O ×1 at 0.2962 0.4391 0.3316
O ×1 at 0.3051 0.8065 0.9565
O ×1 at 0.9348 0.4440 0.3064
O ×1 at 0.9373 0.8109 0.3173
O ×1 at 0.2859 0.4425 0.9605
O ×1 at 0.0573 0.1868 0.0837
O ×1 at 0.6730 0.5713 0.6781
O ×1 at 0.6722 0.1912 0.0626
O ×1 at 0.0460 0.5612 0.7117
O ×1 at 0.0402 0.1854 0.6973
O ×1 at 0.6863 0.5573 0.0657
Volume 295.3 Å³ per formula unit, formation energy -36.35 eV per formula unit

### Rb2LiNb2Te2O12
Space group P1 (No. 1), 19 atoms in the conventional cell
Cell: a = 7.283 Å, b = 7.319 Å, c = 7.353 Å, α = 60.34 °, β = 61.31 °, γ = 60.35 °
Rb ×1 at 0.3410 0.3160 0.4931
Rb ×1 at 0.6841 0.6346 0.5221
Li ×1 at 0.4481 0.6281 0.0131
Nb ×1 at 0.4897 0.0011 0.0242
Nb ×1 at 0.9771 0.0006 0.5100
Te ×1 at 0.9977 0.4962 0.9959
Te ×1 at 0.0089 0.9942 0.9943
O ×1 at 0.9326 0.3097 0.9193
O ×1 at 0.3185 0.9387 0.3135
O ×1 at 0.9468 0.9350 0.2966
O ×1 at 0.3205 0.3154 0.9252
O ×1 at 0.3164 0.9356 0.9245
O ×1 at 0.9403 0.3149 0.3125
O ×1 at 0.0962 0.6758 0.0664
O ×1 at 0.6860 0.0586 0.6862
O ×1 at 0.0652 0.0552 0.6935
O ×1 at 0.6662 0.6719 0.0608
O ×1 at 0.7051 0.0392 0.0714
O ×1 at 0.0597 0.6791 0.6776
Volume 281.3 Å³ per formula unit, formation energy -38.00 eV per formula unit

### Li3SnNb4O12
Space group P1 (No. 1), 20 atoms in the conventional cell
Cell: a = 5.429 Å, b = 5.645 Å, c = 7.657 Å, α = 91.92 °, β = 90.22 °, γ = 91.34 °
Li ×1 at 0.5276 0.9192 0.7789
Li ×1 at 0.0366 0.4067 0.7731
Li ×1 at 0.5334 0.9003 0.2566
Nb ×1 at 0.0186 0.9870 0.9944
Nb ×1 at 0.5128 0.5155 0.5051
Nb ×1 at 0.0053 0.0072 0.4977
Nb ×1 at 0.5136 0.4870 0.9823
Sn ×1 at 0.0218 0.4653 0.2538
O ×1 at 0.2438 0.2780 0.4501
O ×1 at 0.0791 0.0344 0.7445
O ×1 at 0.2996 0.8246 0.0387
O ×1 at 0.2320 0.7780 0.4488
O ×1 at 0.7861 0.7266 0.9465
O ×1 at 0.3900 0.5544 0.7457
O ×1 at 0.5352 0.5305 0.2414
O ×1 at 0.1903 0.3134 0.0182
O ×1 at 0.7731 0.3205 0.5447
O ×1 at 0.6980 0.2246 0.9356
O ×1 at 0.8957 0.0474 0.2401
O ×1 at 0.7073 0.8203 0.5332
Volume 234.5 Å³ per formula unit, formation energy -51.05 eV per formula unit

### Li4Sn3Nb2V3O16
Space group Cm (No. 8), 56 atoms in the conventional cell
Cell: a = 10.629 Å, b = 6.053 Å, c = 9.635 Å, β = 90.92 °
Li ×2 at 0.8244 0.5000 0.8995
Li ×2 at 0.5086 0.5000 0.9871
Li ×2 at 0.5048 0.5000 0.4979
>>>

**Exercise**
Keep only the lines before this with "Cell".

**Solution**
Cell: a = 7.313 Å, b = 7.322 Å, c = 7.367 Å, α = 60.27 °, β = 60.97 °, γ = 60.35 °
Cell: a = 7.373 Å, b = 7.424 Å, c = 7.431 Å, α = 60.48 °, β = 62.66 °, γ = 60.52 °
Cell: a = 7.283 Å, b = 7.319 Å, c = 7.353 Å, α = 60.34 °, β = 61.31 °, γ = 60.35 °
Cell: a = 5.429 Å, b = 5.645 Å, c = 7.657 Å, α = 91.92 °, β = 90.22 °, γ = 91.34 °
Cell: a = 10.629 Å, b = 6.053 Å, c = 9.635 Å, β = 90.92 °